I get lonely.
There, I said it. And it happens to me more often than I'd like to admit. So since I'm already admitting that I get lonely, I might as well go all the way with it. I experience loneliness several times a month, sometimes more acutely than at other times. In the worst times, I can start to feel very isolated, frozen in thoughts that there isn't anyone to whom I can reach out. It is a scary feeling.
The interesting part for me is that I consider myself to have a pretty well-rounded social life, I have friendships that I actively maintain, I get out to social activities regularly, and I am typically in a very positive state of mind.
And yet I get lonely.
Some of that is based on my specific circumstance. I am a divorced Dad and I split custody equally with my ex-wife. That means I have my kids with me every other weekend - and every other weekend I'm alone in my house. That's usually when loneliness creeps in. But I know there's more to it. In fact, I wrote about a related topic several months ago in another blog post. It's not just circumstantial, it's a cultural phenomenon.
Starting Early
It was helpful to be reminded of the broader circumstances in which I was raised when I listened to an episode of the Hidden Brain podcast this morning. The episode specifically deals with How American Masculinity Creates Lonely Men. In an oddly satisfying way, it had me thinking, "holy shit! it's not just me!!!"
Just as the host and various guests descried, I had a couple of really close friendships as an adolescent boy that, in retrospect, felt loving. Of course I never would've dared use those words at the time. Back in the 1980s suburban, homophobic, American middle class culture in which I was raised, it would have been far too dangerous to proclaim that I loved another boy. Being labeled a "fag", as I surely would have been, was practically a social death sentence.
As I moved into my teenage years, it became increasingly clear that I had to maintain an unhealthy emotional distance from my friends if I wanted to maintain my social standing. Unfortunately, I didn't realize how bad of a choice I was making.
"These [adolescent boys] are human beings with unbelievable emotional and social capacity. And we as a culture just completely try to zip it out of them."- Niobe Way, Professor of Psychology at New York University
In the Hidden Brain podcast there are some touching interviews with adolescent boys that demonstrate this type of loving capacity. And yet we send boys messages that tell them to turn off the most powerful emotional signal - love - that humans have! The confusion and isolation of shutting down a powerful emotion starts early for boys in America.
Over the past 30 years or so we have learned how important emotional and social intelligence are for building harmonious and healthy relationships. Is it any wonder that we have keep seeing crises that stem from men's inadequate and inappropriate methods of handling emotionally challenging life situations?
A Confusing Mismatch
As we grow older, young men can easily become enmeshed in a new set of signals that our culture bombards us with. The idealized nature of romantic conquest, the objectification and sexualization of women in the media, and the prevalence of porn all create a powerful message to the hormone-addled, but emotionally-blocked minds of young men. In this haze of messages the notion of "Being a Man" takes on a meaning that is, unsurprisingly, largely devoid of any true concept of love.
For a sensitive, caring kid like me, that was incredibly confusing. How does one reconcile sex and love in this sort of context? One answer is that love becomes enmeshed with sex. Based on what boys learn - you can't love other boys - it's easy to define love as something that is inextricably linked to a sexually intimate relationship. (The homophobic jeers that a boy is "gay" if he expresses love for another boy only serve to reinforce this idea.)
The Limits We Place On Ourselves
This one-dimensional view of love, in which a man starts to believe that he should not express love outwardly to another person unless it is within the context of a romantic relationship, is clearly so limiting.
So where do we turn? The closest mainstream type of love for men to have with other men, the only variety that is "sanctioned" in our culture, is the "bromance". However, as host Shankar Vedantam says in the Hidden Brain episode:
...there are certain kinds of friendship between men that society deems acceptable. One is the bromance. Men can say I love you. They can hug each other. But the bromance plot, at least as Hollywood shows it, involves supercharged testosterone, not intimacy. If there's any flash of tenderness, it comes after 90 minutes of high jinks, binge drinking and sexual conquest...
How sad is it that we have to "dabble in emotional connection", as he describes it later on, but only half-heartedly and once we have performed some other "manly" act that has reinforced our masculinity? Wouldn't it be a lot less stressful if we could simply love somebody and stop judging others for who they love?
Which brings me back to the point ... men don't allow each other to feel free about being loving. It has to be within a singular option - a romantic partner - and that's clearly not good for us, nor the women in our lives.
Where Does It End?
Divorce is one answer to that question. The weight of my emotional needs, placed on one other person, was a key contributor to the end of my marriage. I didn't see it at the time, but I had become entirely dependent on my wife for emotional support. She couldn't possibly have provided that, not while trying to manager her own emotional life and provide daily care for our three young children. But I feel fortunate in many ways because there's another ending that's become too common, one that I avoided...
Suicide rates for men in a few categories have been on the rise, in some cases sharply, over the past few decades. Men in their 50s is one such category, perhaps highlighting the accumulated effects of isolation over several decades. But it's also true of younger men. After noting the stakes for boys when they let go of close relationships because platonic "love" has become taboo, Niobe Way from NYU notes a scary link to mental health consequences:
I just don't think it's just coincidental that at the very time you hear [boys'] language - the love in their language, the emotional attunement in their language diminish, and the anger, the frustration, the I-don't-care voice comes into their stories - is the exact same time that the suicide rate increases.
This is indeed scary stuff. How is it that we can let our boys, these "human beings with unbelievable emotional and social capacity", go from a posture of love to one of self-destruction? How is it that we're making them so lonely, at such a young age?
The Challenge
I think a key part of the challenge in front of us - and I'm mostly talking to you here, men - is to just talk openly about it. And when I say "it", I mean Love.
How can we say we are lonely to someone?
How can we put our fears on display without shame?
How can we accept our humble place in society as feeling, vulnerable beings without feeling like it's some kind of existential threat?
How can we hold space for another human being's feelings with pure compassion and acceptance of who they are in that moment?
As Niobe Way asks in the podcast:
How do we as a culture change the culture to normalize, to humanize this fundamental human need and capacity of reading the human world and engaging with it and having quality relationships?
Yes. How do we serve this fundamental human need?
I think the answer is to "go there". And by "there", I mean Love.
Jim Young is a single Dad who loves his kids, his ex-wife, his family, his friends, and (gasp!) even several men. There's a decent chance that he loves you, too, in some way or another. (And not just because you read all the way to the end notes. Although that's awesome.)
Jim works as a coach. He coaches Dads, leaders (of life and business), business owners, executives, career seekers ... ah hell, he coaches people! He coaches people because he firmly believes in the amazing capacity we each have, including the capacity to love, which starts with loving ourselves and what we put into the world. His coaching emphasizes helping you find the true you that you love most, and the work in the world that you love the most, so you can be a more loving being for the rest of your world.
If you want to talk about love with Jim, or how a coach can help you find your most loving experiences, drop him a line at jim@thecenteredcoach.com.

Write out the material further down again, unchanged.

____________
## Reaction thermochemistry (computed, gas phase, 298.15 K, machine-learned potential, ±0.03 eV)

reaction,ΔH (eV)
O=[N+]([O-])c1ccccc1O + O[N+](=O)[O-] ⇌ O=[N+]([O-])c1ccc(O)c([N+](=O)[O-])c1 + O,-1.226

* * *

Calculated positions (Å), a relaxed molecule. Atoms in no particular order

atom  x (Å)  y (Å)  z (Å)
C1    -0.79  -1.83  -1.91
H2    0.09   -0.67  1.83
C3    1.58   0.42   -0.56
H4    1.98   -0.34  -2.52
H5    2.54   0.81   -0.25
C6    1.60   -0.71  -1.56
O7    -0.65  -0.33  2.33
H8    -2.54  0.89   3.14
C9    0.29   -1.33  -1.77
H10   2.31   -1.47  -1.23
B11   -1.18  0.79   1.77
H12   -1.75  -2.27  -2.04
O13   -2.26  1.37   2.35
H14   -1.10  2.28   0.01
C15   -0.60  1.44   0.48
C16   0.49   0.96   -0.07

Bonds of each atom but hydrogen, with their lengths:
C1: C9 1.20, H12 1.06
C3: H5 1.08, C6 1.51, C16 1.31
C6: C3 1.51, H4 1.10, C9 1.46, H10 1.09
O7: H2 0.96, B11 1.36
C9: C1 1.20, C6 1.46
B11: O7 1.36, O13 1.36, C15 1.56
O13: H8 0.97, B11 1.36
C15: B11 1.56, H14 1.08, C16 1.31
C16: C3 1.31, C15 1.31

Double bonds: C3=C16, C15=C16
Triple bond: C1#C9

SMILES: C#CCC=C=CB(O)O

Atoms in the order of the SMILES: C1, C9, C6, C3, C16, C15, B11, O13, O7
____________

## Reaction thermochemistry (computed, gas phase, 298.15 K, machine-learned potential, ±0.03 eV)

reaction,ΔH (eV)
O=[N+]([O-])c1ccccc1O + O[N+](=O)[O-] ⇌ O=[N+]([O-])c1ccc(O)c([N+](=O)[O-])c1 + O,-1.226

* * *

Calculated positions (Å), a relaxed molecule. Atoms in no particular order

atom  x (Å)  y (Å)  z (Å)
C1    -0.79  -1.83  -1.91
H2    0.09   -0.67  1.83
C3    1.58   0.42   -0.56
H4    1.98   -0.34  -2.52
H5    2.54   0.81   -0.25
C6    1.60   -0.71  -1.56
O7    -0.65  -0.33  2.33
H8    -2.54  0.89   3.14
C9    0.29   -1.33  -1.77
H10   2.31   -1.47  -1.23
B11   -1.18  0.79   1.77
H12   -1.75  -2.27  -2.04
O13   -2.26  1.37   2.35
H14   -1.10  2.28   0.01
C15   -0.60  1.44   0.48
C16   0.49   0.96   -0.07

Bonds of each atom but hydrogen, with their lengths:
C1: C9 1.20, H12 1.06
C3: H5 1.08, C6 1.51, C16 1.31
C6: C3 1.51, H4 1.10, C9 1.46, H10 1.09
O7: H2 0.96, B11 1.36
C9: C1 1.20, C6 1.46
B11: O7 1.36, O13 1.36, C15 1.56
O13: H8 0.97, B11 1.36
C15: B11 1.56, H14 1.08, C16 1.31
C16: C3 1.31, C15 1.31

Double bonds: C3=C16, C15=C16
Triple bond: C1#C9

SMILES: C#CCC=C=CB(O)O

Atoms in the order of the SMILES: C1, C9, C6, C3, C16, C15, B11, O13, O7